Monthly Archives: September 2008


This evening was a pretty active one here in the cul-de-sac. My kids and the other neighborhood kids were running and playing in the street. Gracie and our little neighbor, Kate, were running around with a jump rope. They each had one end and they would chase down little Jonah and wrap it around him. Then they’d all three run around laughing their little faces off. My seven-year-old, Andy, had a tennis ball and he and I spent the evening throwing to each other. We both tried to see if we could bounce it really high in the middle of the court. It was just one of those idyllic early autumn evenings when it’s not quite cool yet, but the sting of summer has faded a bit.

After it started getting dark everyone headed inside for the evening. It was bath time for our sweaty little pigs and dusk was settling quickly. Andy and I were the last to head inside. This summer I’ve noticed that my boy gets very sentimental this time of the evening, when it’s quieting down for the day. He asked if I would stay out with him while he rode his bike around the court a few more times. I sat down in the front yard and watched him glide around on his bike. He has a specific path that he travels. He start in the neighbor’s driveway, at the top of the slope. He cuts thought the grass to the sidewalk in front of our house. This is all downhill, so he can pick up a little speed. Then he takes a wide circle through the court and heads back to the top our neighbor’s driveway.

As he made his rounds he passed by me and said, “I love you, Dad.” This always just kills me. Then he went on talking about how perfect the evening was. “Dad, this is a perfect night,” he’d say as he turned his circles in the court. I had to agree.

When it was finally time for Andy to put his bike away for the evening he asked me to “come and see the most perfect hill in the world.” Who can resist an invitation like that? He was so excited as we walked. We left the the cul-de-sac and headed down the sidewalk. He was practically running. He said to me, “This is where a find four-leaf clovers and little flowers for you and Mom. It’s the BEST place to look at stars.”

We reached a place just around the corner where a neighbor’s lawn reaches up to the side of their house from the sidewalk. The slope is just perfect for laying back and looking at the sky. Andy plopped down on the grass and I sat down next to him. He said, “You’re the first person to come here with me. It’s the best place to look at stars. I’ve always wanted you and Mom to come down here with me, and you’re the first.” Then he cupped his hands behind his head and relaxed into the hill.

We both stayed there looking at the first stars of the night and spotting planes as their lights flashed overhead. He asked me why the sky was blue, and why it turns orange in the evening. He spotted planes left and right and was the always the first to see a new star.

There is something special about my boy. He is a very thoughtful boy. He’s a deep thinker and a deep feeling little guy. I am amazed at the person that is forming before my eyes each day. He is becoming his own person and it is astounding to watch.

~~~
## Crystal structures (computed, machine-learned potential, ±1.2 kcal/mol per atom)

K2Mn3S4
Space group P2/c (No. 13), 18 atoms in the conventional cell
Cell: a = 7.203 Å, b = 5.838 Å, c = 11.017 Å, β = 112.40 °
K ×2 at 0.0000 0.4912 0.2500; neighbours 8 S at 3.28–3.58 Å
K ×2 at 0.0000 0.0000 0.0000; neighbours 8 S at 3.27–3.63 Å
Mn ×4 at 0.4991 0.2498 0.0232; neighbours 4 S at 2.40–2.47 Å
Mn ×2 at 0.5000 0.2494 0.7500; neighbours 4 S at 2.42 Å
S ×4 at 0.7149 0.5299 0.4369; neighbours 3 Mn at 2.40–2.47 Å, 4 K at 3.28–3.63 Å
S ×4 at 0.7150 0.0284 0.6704; neighbours 3 Mn at 2.40–2.47 Å, 4 K at 3.27–3.58 Å
Volume 214.1 Å³ per formula unit, formation energy −264 kcal/mol

---

K6MnS4
Space group P6_3mc (No. 186), 22 atoms in the conventional cell
Cell: a = 9.799 Å, c = 7.620 Å
K ×6 at 0.0581 0.5291 0.8664; neighbours 6 S at 3.19–3.69 Å
K ×6 at 0.8534 0.7068 0.0433; neighbours 4 S at 3.09–3.18 Å
Mn ×2 at 0.3333 0.6667 0.2511; neighbours 4 S at 2.47 Å
S ×6 at 0.1947 0.3895 0.1505; neighbours 1 Mn at 2.47 Å, 7 K at 3.09–3.38 Å
S ×2 at 0.3333 0.6667 0.5759; neighbours 1 Mn at 2.48 Å, 9 K at 3.18–3.69 Å
Volume 316.8 Å³ per formula unit, formation energy −334 kcal/mol

---

K2MnS2
Space group Ibam (No. 72), 20 atoms in the conventional cell
Cell: a = 6.871 Å, b = 12.577 Å, c = 6.150 Å
K ×8 at 0.8447 0.8523 0.0000; neighbours 6 S at 3.13–3.77 Å
Mn ×4 at 0.0000 0.5000 0.2500; neighbours 4 S at 2.43 Å
S ×8 at 0.3025 0.8957 0.0000; neighbours 2 Mn at 2.43 Å, 6 K at 3.13–3.77 Å
Volume 132.9 Å³ per formula unit, formation energy −155 kcal/mol

---

K10Mn4Sn4S17
Space group R3m (No. 160), 105 atoms in the conventional cell
Cell: a = 14.076 Å, c = 17.492 Å
K ×9 at 0.1672 0.8328 0.8333; neighbours 8 S at 3.53–3.59 Å
K ×9 at 0.6394 0.8197 0.3179; neighbours 6 S at 3.15–3.68 Å
K ×9 at 0.2239 0.4479 0.1061; neighbours 6 S at 3.03–3.44 Å
K ×3 at 0.3333 0.6667 0.3416; neighbours 6 S at 3.07–3.33 Å
Mn ×9 at 0.0911 0.1821 0.0446; neighbours 4 S at 2.36–2.41 Å
Mn ×3 at 0.3333 0.6667 0.5313; neighbours 4 S at 2.35–2.42 Å
Sn ×3 at 0.3333 0.6667 0.8920; neighbours 4 S at 2.32–2.41 Å
Sn ×9 at 0.5144 0.0288 0.2576; neighbours 4 S at 2.33–2.41 Å
S ×3 at 0.3333 0.6667 0.6659; neighbours 4 Mn at 2.35 Å
S ×3 at 0.3333 0.6667 0.0245; neighbours 1 Sn at 2.32 Å, 3 K at 3.03 Å
S ×9 at 0.4231 0.8462 0.2183; neighbours 1 Sn at 2.33 Å, 5 K at 3.07–3.68 Å
S ×9 at 0.8126 0.9063 0.1821; neighbours 1 Mn at 2.41 Å, 1 Sn at 2.41 Å, 4 K at 3.18–3.53 Å
S ×18 at 0.0020 0.7225 0.9996; neighbours 1 Sn at 2.40 Å, 1 Mn at 2.41 Å, 4 K at 3.15–3.59 Å
S ×9 at 0.2408 0.4815 0.4814; neighbours 1 Sn at 2.41 Å, 1 Mn at 2.42 Å, 4 K at 3.22–3.55 Å
Volume 1000.5 Å³ per formula unit, formation energy −931 kcal/mol

---

K2MnSe2
Space group Ibam (No. 72), 20 atoms in the conventional cell
Cell: a = 7.075 Å, b = 13.124 Å, c = 6.407 Å
K ×8 at 0.3379 0.6461 0.5000; neighbours 6 Se at 3.26–3.84 Å
Mn ×4 at 0.5000 0.0000 0.2500; neighbours 4 Se at 2.56 Å
Se ×8 at 0.7003 0.8934 0.0000; neighbours 2 Mn at 2.56 Å, 6 K at 3.26–3.84 Å
Volume 148.7 Å³ per formula unit, formation energy −149 kcal/mol

---

KMnSe2
Space group I-4m2 (No. 119), 8 atoms in the conventional cell
Cell: a = 3.810 Å, c = 14.387 Å
K ×2 at 0.0000 0.0000 0.5000; neighbours 8 Se at 3.38 Å
Mn ×2 at 0.0000 0.5000 0.2500; neighbours 4 Se at 2.46 Å
Se ×4 at 0.5000 0.5000 0.3585; neighbours 2 Mn at 2.46 Å, 4 K at 3.38 Å
Volume 104.4 Å³ per formula unit, formation energy −84 kcal/mol

---

K2MnSn2Se6
~~~

One day he will have childhood memories. I love it that one of his memories will be of he and his Dad lying in the neighbor’s yard looking up into the night sky for stars and airplanes on a perfect evening. I love it that I will have this memory for the rest of my life.

I'm Tired

It’s 1:00 am and I am sitting in the sparce light of a desklamp trying to firgure out how to apply a design to a website using only PHP and CSS so that I can get paid for the job and pay my overdue bills. I’m tired. Very.

I like Hollywood liberals the same way that I like a hot fudge sundae.

The text is interrupted here by calculated results:
MgZrO3 polymorphs (computed, from a machine-learned potential, ±7 meV/atom)

1) R-3, 57.5 Å³ per formula unit, relative energy 0 meV/atom; a = 5.319 Å, c = 14.067 Å
   Mg (0.000, 0.000, 0.355): 6 O at 2.08–2.18 Å
   Zr (0.667, 0.333, 0.475): 6 O at 2.02–2.19 Å
   O (0.631, 0.968, 0.418): 2 Zr at 2.02–2.19 Å, 2 Mg at 2.08–2.18 Å
2) Cm, 68.9 Å³ per formula unit, relative energy 160 meV/atom; a = 10.007 Å, b = 4.025 Å, c = 3.423 Å, β = 92.5 °
   Mg (0.344, 0.000, 0.988): 6 O at 2.09–2.30 Å
   Zr (0.529, 0.500, 0.510): 5 O at 1.93–2.08 Å
   O (0.417, 0.500, 0.006): 2 Zr at 2.02–2.08 Å, 2 Mg at 2.14 Å
   O (0.721, 0.500, 0.466): 1 Zr at 1.93 Å, 2 Mg at 2.09–2.13 Å
   O (0.489, 0.000, 0.530): 2 Zr at 2.05 Å, 2 Mg at 2.18–2.30 Å

-----

## Relaxed crystal structures (calculated, ±5 kJ/mol per atom)

### Lu2Ge2O7
Space group P4_12_12 (No. 92), 44 atoms in the conventional cell
Cell: a = 6.703 Å, c = 12.189 Å
Lu ×8 at 0.1442 0.3727 0.3859
Ge ×8 at 0.1500 0.8990 0.3819
O ×4 at 0.8040 0.1960 0.7500
O ×8 at 0.9642 0.0781 0.3784
O ×8 at 0.8375 0.4351 0.3209
O ×8 at 0.3210 0.8581 0.0438
Volume 136.9 Å³ per formula unit, formation energy −3162 kJ/mol
Same arrangement of atoms: Tb2Ge2O7, Dy2Ge2O7, Ho2Ge2O7, Eu2Ge2O7

---

### Lu2GeO5
Space group P2_1/c (No. 14), 32 atoms in the conventional cell
Cell: a = 9.127 Å, b = 6.780 Å, c = 6.624 Å, β = 98.00 °
Lu ×4 at 0.0313 0.1193 0.2278
Lu ×4 at 0.3481 0.1436 0.9750
Ge ×4 at 0.3008 0.6031 0.9802
O ×4 at 0.1077 0.8527 0.4711
O ×4 at 0.1049 0.3801 0.4119
O ×4 at 0.2808 0.0675 0.2742
O ×4 at 0.4031 0.6835 0.4847
O ×4 at 0.3652 0.4260 0.1589
Volume 101.5 Å³ per formula unit, formation energy −2542 kJ/mol

---

### ZnLu2GeO6
Space group Fm-3m (No. 225), 40 atoms in the conventional cell
Cell: a = 7.524 Å
Lu ×8 at 0.7500 0.7500 0.2500
Zn ×4 at 0.0000 0.0000 0.0000
Ge ×4 at 0.0000 0.0000 0.5000
O ×24 at 0.7585 0.0000 0.5000
Volume 106.5 Å³ per formula unit, formation energy −2489 kJ/mol
Same arrangement of atoms: Pb2TcReO6, K2TlNiF6, Rb2CuBiBr6, K2AgCeF6

---

### LuOsGe2
Space group Pbam (No. 55), 48 atoms in the conventional cell
Cell: a = 9.437 Å, b = 10.452 Å, c = 8.245 Å
Lu ×8 at 0.3229 0.4491 0.2485
Lu ×4 at 0.3352 0.1765 0.0000
Ge ×8 at 0.3392 0.1791 0.3488
Ge ×4 at 0.0409 0.1170 0.5000
Ge ×4 at 0.0358 0.1160 0.0000
Ge ×4 at 0.1259 0.4001 0.5000
Ge ×4 at 0.1315 0.3968 0.0000
Os ×8 at 0.0862 0.2359 0.2498
Os ×4 at 0.0000 0.5000 0.2481
Volume 67.8 Å³ per formula unit, formation energy −223 kJ/mol

---

### Lu4Os7Ge6
Space group Im-3m (No. 229), 34 atoms in the conventional cell
Cell: a = 8.226 Å
Lu ×8 at 0.7500 0.7500 0.2500
Ge ×12 at 0.5000 0.5000 0.1918
Os ×12 at 0.0000 0.5000 0.2500
Os ×2 at 0.0000 0.0000 0.0000
Volume 278.3 Å³ per formula unit, formation energy −766 kJ/mol
Same arrangement of atoms: Sc4Ir7Si6, U4Tc7Ge6, Sc4Rh7Ge6, U4Tc7Si6

---

### LuPdGe
Space group Imm2 (No. 44), 36 atoms in the conventional cell
Cell: a = 4.300 Å, b = 20.325 Å, c = 7.472 Å
Lu ×2 at 0.0000 0.5000 0.4657
Lu ×4 at 0.0000 0.8328 0.4638
Lu ×2 at 0.0000 0.0000 0.5494
Lu ×4 at 0.0000 0.6666 0.5431
Ge ×4 at 0.0000 0.5658 0.8484
Ge ×4 at 0.0000 0.7369 0.1605
Ge ×4 at 0.0000 0.9067 0.8452
Pd ×4 at 0.0000 0.6052 0.1734
Pd ×4 at 0.0000 0.7680 0.8319
Pd ×4 at 0.0000 0.9278 0.1772
Volume 54.4 Å³ per formula unit, formation energy −303 kJ/mol

---

### Lu2Pt9Ge3
Space group C2/c (No. 15), 56 atoms in the conventional cell
Cell: a = 13.216 Å, b = 7.716 Å, c = 9.883 Å, β = 116.74 °
Lu ×8 at 0.1690 0.5864 0.2506
-- end --

It happens every political season. We get the parade of Hollywood actors and musicians… and journalists and athletes and comedians… alright… everyone else who is on TV. They all faithfully give us their liberal take on the candidates and issues. We have Matt Damon spreading internet rumors and rambling about the “absurd” choice of Sarah Palin. We get Susan Sarandon parroting a bumper sticker slogan about Jesus being “a community organizer” (another veiled reference to the deity of the democratic candidate… so stupid). We have Lindsay Lohan, of all people, adding Palin Derangement Syndrome to her long list of mental problems. And then there’s the poetry from the advanced intellect of Pam Anderson… “Suck it.”

____________
Crystal structures (calculated, machine-learned potential, ±0.05 eV/atom)

### Ca2Cd3Cl10O18
Space group P-1 (No. 2), 33 atoms in the conventional cell
Cell: a = 8.684 Å, b = 8.890 Å, c = 9.744 Å, α = 84.57 °, β = 71.97 °, γ = 80.64 °
Ca ×2; neighbours 6 O at 2.23–3.01 Å, 5 Cl at 2.89–3.48 Å
Cd ×1; neighbours 4 Cl at 2.44–2.64 Å
Cd ×2; neighbours 1 O at 2.22 Å, 5 Cl at 2.56–2.82 Å
Cl ×2; neighbours 1 O at 1.66 Å, 1 Cd at 2.63 Å, 1 Ca at 3.12 Å
Cl ×2; neighbours 1 O at 1.66 Å, 1 Cd at 2.70 Å, 2 Ca at 3.44–3.48 Å
Cl ×2; neighbours 2 Cd at 2.44–2.59 Å
Cl ×2; neighbours 2 Cd at 2.56–2.64 Å, 1 Ca at 2.89 Å
Cl ×2; neighbours 1 O at 1.67 Å, 1 Cd at 2.82 Å, 1 Ca at 3.47 Å
O ×2; neighbours 1 O at 1.21 Å, 1 Ca at 3.01 Å
O ×2; neighbours 1 Cl at 1.67 Å, 1 Cd at 2.22 Å, 1 Ca at 2.34 Å
O ×2; neighbours 1 O at 1.20 Å
O ×2; neighbours 1 Cl at 1.66 Å, 2 Ca at 2.29–2.31 Å
O ×2; neighbours 1 Cl at 1.66 Å, 1 Ca at 2.23 Å
O ×2; neighbours 1 O at 1.20 Å, 1 Ca at 2.82 Å
O ×2; neighbours 1 O at 1.21 Å
O ×2; neighbours 1 O at 1.21 Å
O ×2; neighbours 1 O at 1.21 Å
Volume 705.0 Å³ per formula unit, formation energy -0.672 eV/atom

### CaFe3HSi2O9
Space group P2_1/c (No. 14), 64 atoms in the conventional cell
Cell: a = 5.852 Å, b = 8.764 Å, c = 12.907 Å, β = 90.35 °
Ca ×4; neighbours 7 O at 2.30–2.45 Å
Fe ×4; neighbours 6 O at 1.94–2.09 Å
Fe ×4; neighbours 6 O at 2.02–2.23 Å
Fe ×4; neighbours 6 O at 1.96–2.29 Å
Si ×4; neighbours 4 O at 1.60–1.65 Å
Si ×4; neighbours 4 O at 1.63–1.65 Å
H ×4; neighbours 1 O at 0.98 Å
O ×4; neighbours 5 Fe at 1.99–2.23 Å
O ×4; neighbours 1 Si at 1.64 Å, 2 Fe at 2.02–2.24 Å, 1 Ca at 2.41 Å
O ×4; neighbours 1 Si at 1.63 Å, 2 Fe at 2.05–2.20 Å, 1 Ca at 2.38 Å
O ×4; neighbours 1 Si at 1.64 Å, 2 Fe at 2.05–2.15 Å, 1 Ca at 2.40 Å
O ×4; neighbours 1 Si at 1.63 Å, 2 Fe at 2.09–2.29 Å, 1 Ca at 2.45 Å
O ×4; neighbours 1 Si at 1.63 Å, 2 Fe at 2.11–2.26 Å, 1 Ca at 2.43 Å
O ×4; neighbours 2 Si at 1.65 Å, 1 Ca at 2.40 Å
O ×4; neighbours 1 Si at 1.60 Å, 1 Fe at 1.96 Å
O ×4; neighbours 1 H at 0.98 Å, 2 Fe at 1.94–2.02 Å, 1 Ca at 2.30 Å
Volume 165.5 Å³ per formula unit, formation energy -2.428 eV/atom

### B4N2O11
Space group P2_1 (No. 4), 34 atoms in the conventional cell
Cell: a = 7.429 Å, b = 7.642 Å, c = 8.701 Å, β = 106.42 °
B ×2; neighbours 3 O at 1.36 Å
B ×2; neighbours 3 O at 1.35–1.38 Å
B ×2; neighbours 3 O at 1.35–1.39 Å
B ×2; neighbours 3 O at 1.35–1.37 Å
N ×2; neighbours 2 O at 1.37 Å
N ×2; neighbours 2 O at 1.14–1.56 Å
O ×2; neighbours 1 B at 1.36 Å, 1 N at 1.56 Å
O ×2; neighbours 1 N at 1.38 Å, 1 B at 1.38 Å
O ×2; neighbours 1 N at 1.37 Å, 1 B at 1.39 Å
O ×2; neighbours 1 B at 1.37 Å
O ×2; neighbours 1 N at 1.14 Å
O ×2; neighbours 2 B at 1.35 Å
O ×2; neighbours 2 B at 1.35–1.37 Å
O ×2; neighbours 2 B at 1.35 Å
O ×2; neighbours 2 B at 1.35 Å
O ×2; neighbours 1 O at 1.20 Å
O ×2; neighbours 1 O at 1.20 Å
Volume 236.9 Å³ per formula unit, formation energy -1.261 eV/atom

Crystal structures (±0.05 eV per atom)

Fe3P2O9
Space group P1 (No. 1), 56 atoms in the conventional cell
Cell: a = 8.099 Å, b = 8.577 Å, c = 9.815 Å, α = 90.37 °, β = 90.51 °, γ = 110.88 °
Fe ×1 at 0.9187 0.4726 0.3836; neighbours 6 O at 1.82–2.40 Å, 1 Fe at 2.55 Å
Fe ×1 at 0.5993 0.0342 0.8914; neighbours 6 O at 1.83–2.29 Å, 1 Fe at 2.58 Å
Fe ×1 at 0.0804 0.5207 0.6131; neighbours 6 O at 1.82–2.39 Å, 1 Fe at 2.55 Å
Fe ×1 at 0.4014 0.9712 0.1035; neighbours 6 O at 1.83–2.25 Å, 1 Fe at 2.58 Å
Fe ×1 at 0.1369 0.0540 0.6273; neighbours 5 O at 1.93–2.15 Å
____________
The text goes on here.

Why does this irritate me so much? Why? I think it irritates me because I am a consumer of popular culture. I watch the movies and TV shows that these people produce… and I enjoy them. Please don’t ruin my enjoyment of these things by injecting your own unsolicited political opinion into the conversation… please. The only time I want to see your face is when you are entertaining me. That’s it.

In reality these people are nothing more than modern-day court jesters. They come out wearing the funny hat and jumping around for our enjoyment. That’s the job… stick to it. No one wants to hear what the court jester thinks about the war or the economy or anything else that real people struggle with. These aren’t real people. They are empty calories… enjoyable, but not suitable for a real diet. They are the hot fudge sundae after the meal. There’s nothing of substance to be found there. Why do they continue to think otherwise?